VietNamNet Bridge - Tran Hung John, a young Vietnamese American man, is walking from the north to the south of Vietnam without taking any money along to prove to the world the hospitability and friendliness of the Vietnamese people.

Hung John said he was motivated to do this after reading uncomplimentary comments about Vietnam by foreign bloggers.

“These comments are not good for Vietnam’s tourism,” he said.

The 23-year-old left Hanoi on June 12 and estimated it will take him two or three months to get to HCM City.

“I hope local people can support me with food, accommodation and transportation,” he said

Born and brought up in the US, John graduated with a degree in psychology from the University of California last year. Previously, he had spent four months studying at the Hanoi University.

After graduation, John returned to Vietnam and worked as a host on Vietnam Multimedia Corporation’s (VTC) channel VTC10, and then Vietnam Television’s VTV4 channel. He has quit his job to implement the journey though his parents and friends were not in favor of this trip.

John said his mother wants him to live in the US and support his family business, but he wants to be in Vietnam.

He said his love for Vietnam originated from his grandmother’s stories about Vietnam and the kindness of people.

“I am Vietnamese and I want to live in Vietnam to help my fatherland.”

John has received support and encouragement from many people here.

Below is Hung John’s experience during his trans-Vietnam journey:

-- a table of results --
~~~
Lowest-energy products of mixtures of solids, 0 K (computed)

PmN + GdN: no products of lower energy found
TbI3 + 3 Li -> Tb + 3 LiI   −57 ± 3 kcal/mol
RbI + Eu: no products of lower energy found

---

PmN + Sr3N2: no products of lower energy found
LuCl3 + GdCl3: no products of lower energy found
7 PaCl5 + 3 Nb = Nb3Cl7 + 7 PaCl4   -6.25 ± 0.8 eV
Ta2O5 + Tc: no products of lower energy found

---

PmN + P3N5: no products of lower energy found

2 CCl3 + 3 Cd → 2 C + 3 CdCl2
Formation energies (kJ/mol): CCl3 -110.5; Cd 0.0; C 0.0; CdCl2 -394.3.
ΔE = 2×(0.0) + 3×(-394.3) − 2×(-110.5) − 3×(0.0) ≈ -962 ± 20 kJ/mol

TcI4 + NiI2: no products of lower energy found

---

Polymorphs of Pm3Nd (±0.6 kcal/mol)

1) I4/mmm, 129.6 Å³ per formula unit, energy above the lowest 0.0 kcal/mol
   Pm: 4 Nd at 3.58 Å, 8 Pm at 3.58 Å
   Pm: 8 Pm at 3.58 Å, 4 Nd at 3.58 Å
   Nd: 12 Pm at 3.58 Å
2) P6_3/mmc, 131.4 Å³ per formula unit, energy above the lowest 0.0 kcal/mol
   Pm: 8 Pm at 3.58–3.62 Å, 4 Nd at 3.58–3.61 Å
   Nd: 12 Pm at 3.58–3.61 Å

---

Polymorphs of PmNd3 (±7 meV/atom)

1) I4/mmm, 130.9 Å³ per formula unit, energy above the lowest 0 meV/atom; a = 5.080 Å, c = 10.142 Å
   Pm (0.000, 0.000, 0.000): 12 Nd at 3.59 Å
   Nd (0.000, 0.500, 0.250): 8 Nd at 3.59 Å, 4 Pm at 3.59 Å
   Nd (0.000, 0.000, 0.500): 8 Nd at 3.59 Å, 4 Pm at 3.59 Å

2) Pm-3m, 130.6 Å³ per formula unit, energy above the lowest 0 meV/atom; a = 5.074 Å
   Pm (0.000, 0.000, 0.000): 12 Nd at 3.59 Å
   Nd (0.000, 0.500, 0.500): 8 Nd at 3.59 Å, 4 Pm at 3.59 Å

3) P6_3/mmc, 132.7 Å³ per formula unit, energy above the lowest 2 meV/atom; a = 7.248 Å, c = 5.832 Å
   Pm (0.333, 0.667, 0.750): 12 Nd at 3.59–3.62 Å
   Nd (0.167, 0.334, 0.250): 4 Pm at 3.59–3.62 Å, 8 Nd at 3.59–3.63 Å

---

Lowest-energy products of mixtures of solids, 0 K

Pm2O3 + W: no products of lower energy found
3 Ta3N5 + Li3N -> 2 N2 + 3 LiTa3N4   -3.66 ± 2 eV
HgO + Au2O3: no products of lower energy found
3 RuTe2 + 4 Pu -> 3 Ru + 2 Pu2Te3   -10.54 ± 0.5 eV
2 Rb2O + Cu -> Rb + Rb3CuO2   -0.54 ± 0.14 eV
20 FeBr3 + 12 Ta -> 5 Fe + 15 FeBr2 + 6 Ta2Br5   -26.92 ± 0.8 eV
~~~

It’s been nearly a month and half and I’ve finally reached the halfway point of my journey through Vietnam. What an absolutely incredible experience it has been.  

What follows is simulation data that someone left in the article.
~~~
## Reaction energies between solids at 0 K (computed, machine-learned potential)

2 ScCl3 + Gd2Se3 -> Sc2Se3 + 2 GdCl3   -35 ± 40 kJ/mol
3 ZnS + 2 AlF3 -> 3 ZnF2 + Al2S3   680 ± 30 kJ/mol
K2Se + 2 RbBr -> 2 KBr + Rb2Se   12 ± 20 kJ/mol
2 AgBr + BeSe -> Ag2Se + BeBr2   -5 ± 17 kJ/mol
3 BaS + 2 GaI3 -> 3 BaI2 + Ga2S3   -379 ± 30 kJ/mol
3 Li2S + Sc2Se3 -> 3 Li2Se + Sc2S3   -39 ± 40 kJ/mol
2 Na3N + 3 ZnI2 -> 6 NaI + Zn3N2   -1269 ± 60 kJ/mol
Cs2S + SrBr2 -> 2 CsBr + SrS   -209 ± 13 kJ/mol
2 Cs2Se + HfCl4 -> 4 CsCl + HfSe2   -469 ± 30 kJ/mol
3 ZnBr2 + 2 GaCl3 -> 3 ZnCl2 + 2 GaBr3   -1 ± 12 kJ/mol

* * *

3 Ag2Se + 2 LaN = 2 Ag3N + La2Se3   2.02 ± 0.4 eV
MgCl2 + SrTe = MgTe + SrCl2   −0.12 ± 0.15 eV
Rb2S + BeF2 = 2 RbF + BeS   0.14 ± 0.14 eV
2 ZnF2 + ZrTe2 = 2 ZnTe + ZrF4   −3.22 ± 0.3 eV

* * *

3 NaF + AlBr3 -> 3 NaBr + AlF3   -354 ± 7 kJ/mol
Ag2O + SrTe -> Ag2Te + SrO   -201 ± 14 kJ/mol
3 BaO + 2 AlF3 -> 3 BaF2 + Al2O3   -638 ± 20 kJ/mol
~~~

Living and working alongside Vietnamese people I feel the true essence and spirit of Vietnam and its people.

I’ve been fortunate to meet people from all walks of life, listen to their stories, and begin to understand the beauty of my homeland. But I’m sad to say that despite all the beauty and goodness, I can’t ignore the ugly truth: Being divided has allowed imperialism which supposedly ended many years ago, to resurrect and become as strong as ever.

-- a data listing --
=====
Relaxed crystal structures (calculated, ±0.03 eV per atom)

### LiFe2S3O12
Space group R32 (No. 155), 108 atoms in the conventional cell
Cell: a = 8.563 Å, c = 20.825 Å
Li ×6 at 0.3333 0.6667 0.9132; neighbours 6 O at 2.20–2.31 Å
Fe ×6 at 0.3333 0.6667 0.5615; neighbours 6 O at 2.05–2.12 Å
Fe ×6 at 0.3333 0.6667 0.2726; neighbours 6 O at 1.96–2.01 Å
S ×9 at 0.0000 0.2942 0.5000; neighbours 4 O at 1.46 Å
S ×9 at 0.9693 0.6359 0.3333; neighbours 4 O at 1.45–1.49 Å
O ×18 at 0.8385 0.3106 0.5065; neighbours 1 S at 1.46 Å, 1 Fe at 2.12 Å, 1 Li at 2.20 Å
O ×18 at 0.1808 0.1722 0.3302; neighbours 1 S at 1.49 Å, 1 Fe at 2.01 Å, 1 Li at 2.31 Å
O ×18 at 0.1319 0.4766 0.2242; neighbours 1 S at 1.47 Å, 1 Fe at 1.96 Å
O ×18 at 0.6665 0.1236 0.3915; neighbours 1 S at 1.45 Å, 1 Fe at 2.05 Å
Volume 220.4 Å³ per formula unit, formation energy -30.76 eV per formula unit
Same arrangement of atoms: LiFe2P3O12

### LiFeS2O8
Space group P1 (No. 1), 36 atoms in the conventional cell
Cell: a = 8.214 Å, b = 8.234 Å, c = 8.818 Å, α = 90.47 °, β = 117.29 °, γ = 119.88 °
Li ×1 at 0.3043 0.1265 0.4654; neighbours 6 O at 1.89–2.40 Å
Li ×1 at 0.5752 0.4036 0.3609; neighbours 4 O at 1.92–2.03 Å
Li ×1 at 0.9645 0.1762 0.3644; neighbours 4 O at 1.94–2.04 Å
Fe ×1 at 0.7075 0.3518 0.0546; neighbours 6 O at 1.94–2.08 Å
Fe ×1 at 0.2854 0.6458 0.9288; neighbours 6 O at 1.97–1.99 Å
Fe ×1 at 0.7006 0.8532 0.5557; neighbours 6 O at 1.94–2.08 Å
S ×1 at 0.7803 0.7395 0.2508; neighbours 4 O at 1.44–1.50 Å
S ×1 at 0.5076 0.0402 0.2517; neighbours 4 O at 1.43–1.50 Å
S ×1 at 0.2139 0.4746 0.2509; neighbours 4 O at 1.45–1.49 Å
S ×1 at 0.7901 0.5442 0.7433; neighbours 4 O at 1.45–1.47 Å
S ×1 at 0.5022 0.9609 0.7559; neighbours 4 O at 1.43–1.49 Å
S ×1 at 0.2052 0.2486 0.7466; neighbours 4 O at 1.45–1.47 Å
O ×1 at 0.4043 0.2876 0.9102; neighbours 1 S at 1.47 Å, 1 Fe at 1.97 Å
O ×1 at 0.7936 0.5013 0.9055; neighbours 1 S at 1.47 Å, 1 Fe at 1.94 Å
O ×1 at 0.9550 0.9440 0.3016; neighbours 1 S at 1.44 Å, 2 Li at 1.94–2.11 Å
O ×1 at 0.6460 0.1113 0.9349; neighbours 1 S at 1.49 Å, 1 Fe at 1.94 Å
O ×1 at 0.7303 0.6971 0.3951; neighbours 1 S at 1.50 Å, 1 Li at 2.03 Å, 1 Fe at 2.08 Å
O ×1 at 0.8448 0.6095 0.2248; neighbours 1 S at 1.47 Å, 1 Fe at 2.01 Å
O ×1 at 0.6200 0.2427 0.2350; neighbours 1 S at 1.50 Å, 1 Li at 1.99 Å, 1 Fe at 2.07 Å
O ×1 at 0.3641 0.0171 0.3105; neighbours 1 S at 1.43 Å, 1 Li at 1.99 Å
O ×1 at 0.9994 0.3813 0.2421; neighbours 1 S at 1.49 Å, 1 Li at 1.98 Å, 1 Fe at 2.08 Å
O ×1 at 0.7271 0.6855 0.7100; neighbours 1 S at 1.47 Å, 1 Fe at 1.97 Å
O ×1 at 0.6352 0.3671 0.5907; neighbours 1 S at 1.45 Å, 2 Li at 1.92–2.09 Å
O ×1 at 0.3320 0.9834 0.6316; neighbours 1 S at 1.43 Å, 1 Li at 1.89 Å
O ×1 at 0.6936 0.0262 0.3851; neighbours 1 S at 1.50 Å, 1 Li at 2.04 Å, 1 Fe at 2.08 Å
O ×1 at 0.3740 0.6636 0.3961; neighbours 1 S at 1.47 Å, 1 Fe at 1.99 Å
O ×1 at 0.2847 0.3417 0.2854; neighbours 1 S at 1.45 Å, 2 Li at 1.93–2.40 Å
O ×1 at 0.0140 0.6373 0.7754; neighbours 1 S at 1.47 Å, 1 Fe at 1.97 Å
O ×1 at 0.6544 0.9873 0.6980; neighbours 1 S at 1.48 Å, 1 Fe at 1.94 Å
O ×1 at 0.4061 0.7649 0.7815; neighbours 1 S at 1.48 Å, 1 Fe at 1.97 Å
O ×1 at 0.1455 0.3788 0.7843; neighbours 1 S at 1.47 Å, 1 Fe at 1.97 Å
O ×1 at 0.2371 0.2783 0.5976; neighbours 1 S at 1.45 Å, 2 Li at 1.96–2.12 Å
O ×1 at 0.3912 0.9002 0.0777; neighbours 1 S at 1.46 Å, 1 Fe at 1.99 Å
O ×1 at 0.0234 0.0436 0.7019; neighbours 1 S at 1.47 Å, 1 Fe at 1.96 Å
=====

We fantasize about foreigners as though they are above us. Every time we eat at fast food places such as KFC, Lotteria, etc.. and the more we buy foreign products just because its “foreign”, the more our country and the people loses money. Small sacrifices need to be made to protect and preserve our country.  
Language centers are another example where we are taken advantage of. They hire foreigners not based on their qualifications, but on the fact that they look “foreign.” “You have yellow hair and blue eyes, but don’t have teaching qualification or experience. No problem; Vietnamese people don’t know the difference.” Many language centers hire foreigners from countries where English isn’t even their native language. And we all ask why many of us study English for so many years and can’t improve.

Our youth is so infatuated with American, Korean, and other pop culture that many don’t even care about Vietnamese culture and traditions. Our television and music is littered with foreign programming or replicates of foreign style.

Why am I treated so differently when Vietnamese people think I’m a foreigner as opposed to a Vietnamese. Like many people have said to me, this journey is much easier for you because you’re still American, but if you were Vietnamese like us it would be so hard.

That is very sad to hear. Sad because despite the countless number of people who have helped me on my journey, giving me a place to stay, food to eat, sharing their life with me, the majority did not have faith in other Vietnamese people.

As a people we have grown divided and the sense of community that made us so strong before is fading, even in the countryside. In Ha Tinh, I visited two communes that were right next to one another, with the same environment, but while one commune was well off, the other was considerably poorer and many people struggled to feed their family.

In Hanoi, it was very common for people, even old ladies, to fall off their motorbikes with no one stopping to help. How could this be?

United we stand, divided we fall, and in my opinion, our divide and disconnect from one another is leading to our demise. Along my journey I’ve never once heard compliments being given, only criticism and putdowns about my neighbor or the other commune or province, or people in this region is like this or that. Its time for us to stop and realize that we are only contributing more to each other’s suffering and hardship.

It’s never too late to start, but we must start now. I envision a strong and beautiful Vietnam notorious around the world for being a great country, but the only way to accomplish this is if we work together as a community. It’s time to put all our differences aside and unite for a common goal, protecting and preserving Vietnam for future generations. No more discrimination against where you are from because we are all a part of Vietnam. My hope is to connect and unite Vietnamese people all around the world and in Vietnam so we can work towards this ultimate goal.

Despite being born in America, Vietnam is my home country, my blood is Vietnamese and my heart lies with the Vietnamese people. So I’m calling on everyone who truly loves and cares this country to come together, united as one, so we can build a better Vietnam for the future.

Compiled by Thanh Van